Nervous system resilience–or regulation–is our ability to stay engaged and present, to stay in our bodies and avoid unhealthy fight, flight or freeze when confronted by potentially triggering stimuli in the environment.
Nearly everyone has experienced the stress of being teased or laughed at in environments from home to school to playground. Each such incident is an examples of negative mirroring that suggests we are wrong, incompetent, or stupid. Very often these incidents are traumatic.
Unrelated to the article above, calculated results:
____________
Cube of single atoms of Be and O, Be17O2, calculated

Start (Å):
Be (0.04, 0.08, 0.02); Be (1.62, 0.11, 0.01); Be (3.17, -0.16, 0.08); Be (3.17, 1.44, 0.04); Be (3.26, 2.94, 0.04); Be (2.10, 3.17, -0.11); Be (0.54, 3.15, 0.02); Be (-0.04, 2.37, -0.04); Be (-0.05, 0.10, 2.34); Be (2.24, 0.11, 3.31); Be (3.15, 0.48, 3.32); Be (3.27, 2.14, 3.17); Be (2.93, 3.37, 3.25); Be (1.34, 3.27, 3.17); Be (0.06, 3.19, 3.16); Be (0.01, 1.59, 3.29); O (3.24, -0.04, 1.54); Be (3.26, 3.24, 1.61); O (0.01, 3.26, 1.66)

Relaxed: Be17O2
Energy released: 67.8 eV, ±2%
____________
The article goes on here.
Traumatic experiences generally result in involuntary plunging into unhealthy fight, flight or freeze. Needless to say, these traumatic experiences result in a disconnect with our resources–our intelligence, articulateness and authenticity, as well as our ability to protect ourselves.
Such triggering is common for many standing in front of a group, when consciously or not we revisit memories of shame and humiliation. This is one of the primary causes of stage fright.
My own experience attending a Speaking Circle weekly for five years gave me the opportunity to literally create new neural networks associated with safety, comfort, and ease in front of groups. The experience demonstrated for me the cardinal principle of neuroplasticity, that is, the potential for the almost unlimited physical rewiring of our brains. Though past experiences of shame and humiliation are not eradicated, new neural networks associated with success, achievement and accomplishment in front of a group are wired in.
So the more experiences we have of this safety and ease in front of groups, the greater the likelihood that we will stay present and regulated when faced with challenging social situations in any area of life.
The scintillating talks I’ve witnessed in these sessions by “ordinary” people who courageously show up despite painful social histories are a mind-blowing testament to the principle of neuroplasticity.
Every time these corrective experiences happen, whether we are the person up front or we are watching someone else do it, a new neural network for that kind of mastery is strengthened. This is what builds nervous system resilience.
Contemporary Psychology
One of the goals in contemporary psychology is to facilitate the building of resources in our clients that contribute to nervous system resilience. This resilience allows our nervous system to stay “pouncy” in potentially stressful environments, like the animal in the jungle that is ready to appropriately fight, flee, freeze, or otherwise engage.
We humans (despite what we often see in the movies) typically are not running away or fighting. But when we need to be firm or emphatic, when we need to be able to stand up for ourselves in a situation where we are being confronted or aggressed upon–when we have to lean into a situation that might be frightening–we need a nervous system that has this kind of resilience.
Many modern psychotherapeutic modalities include attempts to build the resources that lead to nervous system resilience and regulation.
In Summary
One way nervous system resiliency can be facilitated is by building a catalog of experiences of success and ease. This can be done through experimenting in a safe group by getting up and making no sense at all, or making the most eloquent sense in the world, or singing or crying or being silent while that group continues to hold us in non-judgmental appreciation and acceptance. This experience over time builds access to resources that facilitate nervous system resilience and regulation across all environments.
Ultimately, for all of us, the possession of a supple nervous system that does not easily go into unhealthy fight, flight, or freeze, allows access to and expression of our greatest dreams, our clearest thinking, and our finest deeds.
© 2015, Maurice Taylor. All rights reserved.